Wednesday, March 11, 2009

drinking like a frat boy while at your sorority philanthropy event is the epitomy of class

i've always prided myself on my ability to binge drink at inappropriate times. ok, maybe it's not pride as much as it is amusement, but either way - it makes me giggle and this past weekend was no exception.

my sorority hosts a paintball tournament to raise money for our philanthropy, and sunday was our 2nd annual tournament. because it is much more exciting to go to.. well, any of our events when drunk, my friend.. we'll call her gerta rouse got me out of bed by offering beer and boys. so i begrudgingly put clothes on and began the beer drinking at 11 am. always a good choice.

on the ride to the tournament, we had our ride stop at a gas station to buy party cups and some beer. we were going to buy 40's, but given the economic crisis of present times, we decided a case would be better - we could keep some to drink next weekend. we were like a toby keith song and doing our part for the red white and blue.

cut to a couple hours later and we were headed for our 3rd refill in our cups. our cups held three beers each.

well, gerta rouse is still active in the chapter and i am alumnae.. which basically means i am immune to punishment while she is not. at around 3, the president and head of standards approached gerta rouse and told her she had to leave. she told them she would not, but would sit in the parking lot and wait for our guy friends who were playing and giving us a ride home. they agreed.


i needed a refill anyway, so i decided to go out to the car with her. i got the keys, grabbed the first guy i saw that i knew, and headed to the car to shotgun a beer with the kicked out gerta rouse. classy. it probably wasn't 10 minutes later that we were out of beer. luckily, my sorority is not smart and put the event within walking distance of a gas station. and more beer. take an 18 pack that is following a 24 pack, a camera 2 party cups and 2 drunk girls and mix it together and you have a party.

i would periodically go back to the parking lot to check on her.. like when i needed more beer, but for the most part, i basked in the fact that i could not be yelled at for drinking and continued to cheer on my friends.

after the tournament was over, we accompanied the boys to their house where we joined 4 guys who were, amazingly, as drunk as us. the 6 of us decided moving the couch to the front porch made for much more comfortable heckling at passerbyers than regular chairs, so we brought it out.

Pasted in at this point: numbers from a calculation
~~~
Reaction thermochemistry, computed (gas phase, 298.15 K, ±0.03 eV)

| reaction | reaction enthalpy (eV) | ΔG (eV) |
| --- | --- | --- |
| CC(C)c1c[nH]c(C(N)=O)n1 -> CC(C)c1c[nH]c(C#N)n1 + water, O | 1.181 | 0.682 |
| hydrogen cyanide, C#N + Cc1nc(C(C)C)c[nH]1 -> CC(C)c1c[nH]c(C#N)n1 + methane, C | -0.169 | -0.120 |
| CC(CCl)c1c[nH]c(C#N)n1 + hydrogen chloride, Cl -> CC(C)c1c[nH]c(C#N)n1 + chlorine, ClCl | 1.260 | 1.232 |
| CC(C)c1nc(C#N)[nH]c1[N+](=O)[O-] + water, O -> CC(C)c1c[nH]c(C#N)n1 + nitric acid, O[N+](=O)[O-] | 1.119 | 1.050 |
| CC(C)(Cl)c1c[nH]c(C#N)n1 + hydrogen chloride, Cl -> CC(C)c1c[nH]c(C#N)n1 + chlorine, ClCl | 1.402 | 1.353 |
| CC(C)c1nc(C#N)[nH]c1Cl + hydrogen chloride, Cl -> CC(C)c1c[nH]c(C#N)n1 + chlorine, ClCl | 1.115 | 1.094 |
~~~
(end of the data)

the next couple hours get a little hazy, but at around 8, gerta rouse and i decide to head to chili's for some much needed food. of course, neither of us were driving so i told the first guy i saw to drive us, and either he was immediately smitten with me or he saw that we would probably be arrested if we attempted to walk across campus to the chili's.. either way, we made it to chili's where the manager came over after our first round of 2 beers (they come that way) and told us we could not have any more beer. "bahhh you can't have any more beers," is generally the appropriate response in that situation. which translated out of drunk speech to english means "i don't care. it's still light out. i'm wasted. and i'm wearing sunglasses in chili's. thanks for not kicking me out."

(a data listing from elsewhere)
'''
Calculated geometry and vibrations (isolated molecules, Å, at the energy minimum):

O=C(Cc1cccc(Cl)c1)[C@@H]1NC[C@H]2CCO[C@@H]21, C14H16ClNO2

34
O=C(Cc1cccc(Cl)c1)[C@@H]1NC[C@H]2CCO[C@@H]21
O -1.3220 -1.4289 -1.2076
C -1.5253 -0.5315 -0.4217
C -1.5478 -0.7620 1.0814
C -0.4232 -1.6493 1.5376
C -0.4776 -3.0306 1.3593
C 0.5855 -3.8315 1.7579
C 1.7197 -3.2689 2.3330
C 1.7642 -1.8927 2.5013
Cl 3.1730 -1.1659 3.2074
C 0.7095 -1.0783 2.1142
C -1.8232 0.8832 -0.8913
N -1.9705 0.9966 -2.3544
C -0.7484 1.6333 -2.9343
C 0.2522 1.5371 -1.8025
C 1.4214 2.4327 -1.4429
C 1.4585 2.2319 0.0969
O 0.1686 1.7023 0.5048
C -0.6516 1.8266 -0.6324
H -2.5120 -1.2280 1.3025
H -1.5136 0.1958 1.5966
H -1.3498 -3.4757 0.9019
H 0.5348 -4.9023 1.6208
H 2.5527 -3.8800 2.6459
H 0.7697 -0.0076 2.2457
H -2.7317 1.2113 -0.3783
H -2.0523 0.0556 -2.7190
H -0.9614 2.6733 -3.1897
H -0.4553 1.1109 -3.8415
H 0.5654 0.4922 -1.7096
H 2.3659 2.1538 -1.9034
H 1.2049 3.4722 -1.6910
H 2.2107 1.5032 0.3963
H 1.6388 3.1659 0.6277
H -1.0298 2.8554 -0.7117

Harmonic vibrations (cm^-1): 13, 23, 49, 87, 94, 96, 135, 189, 202, 225, 243, 254, 314, 343, 380, 394, 419, 445, 486, 527, 555, 584, 625, 666, 680, 696, 712, 745, 774, 798, 841, 858, 883, 906, 916, 926, 935, 955, 959, 984, 990, 992, 1017, 1039, 1058, 1103, 1118, 1121, 1127, 1152, 1162, 1179, 1184, 1189, 1206, 1217, 1234, 1237, 1286, 1298, 1308, 1312, 1336, 1336, 1338, 1357, 1372, 1396, 1405, 1427, 1463, 1471, 1485, 1504, 1515, 1522, 1529, 1624, 1646, 1769, 2971, 3028, 3033, 3041, 3043, 3055, 3063, 3102, 3118, 3118, 3129, 3189, 3203, 3209, 3216, 3527
Zero-point energy: 7.624 eV
Entropy at 298.15 K (vibrations below 60 cm^-1 counted as 60): 530.3 J/(mol K)
Rotational constants (GHz): 0.624, 0.258, 0.202

O=C(Cc1cccc(Cl)c1)[C@@H]1NC[C@H]2CCO[C@H]21, C14H16ClNO2

34
O=C(Cc1cccc(Cl)c1)[C@@H]1NC[C@H]2CCO[C@H]21
O 1.8251 -1.4717 2.0185
C 1.3724 -0.7394 1.1664
C 2.1069 0.5027 0.6944
C 1.3178 1.7576 0.9697
C 1.3113 2.3174 2.2464
C 0.5594 3.4561 2.5097
C -0.1991 4.0494 1.5068
C -0.1897 3.4808 0.2408
Cl -1.1336 4.2014 -1.0214
C 0.5579 2.3458 -0.0402
C 0.0800 -1.0572 0.4580
N -0.6971 -2.0673 1.1434
C -1.5099 -2.6895 0.1017
C -0.6807 -2.6938 -1.1967
C -1.4321 -2.2202 -2.4434
C -1.1777 -0.7193 -2.4173
O 0.1761 -0.5980 -1.9845
C 0.3718 -1.5825 -0.9806
H 3.0704 0.5251 1.1996
H 2.2711 0.4099 -0.3814
H 1.8962 1.8592 3.0327
H 0.5619 3.8876 3.5005
H -0.7864 4.9351 1.6964
H 0.5420 1.9152 -1.0325
H -0.5068 -0.1405 0.3495
H -0.0597 -2.7304 1.5695
H -1.8291 -3.6831 0.4073
H -2.4093 -2.0842 -0.0434
H -0.2060 -3.6612 -1.3454
H -1.0010 -2.6495 -3.3463
H -2.4924 -2.4692 -2.4105
H -1.2598 -0.2303 -3.3839
H -1.8480 -0.2184 -1.7095
H 1.3981 -1.9378 -1.0742

Harmonic vibrations (cm^-1): 18, 23, 41, 62, 80, 125, 160, 190, 204, 219, 222, 312, 345, 373, 392, 397, 421, 445, 496, 549, 576, 608, 619, 646, 686, 698, 725, 736, 802, 820, 857, 872, 892, 917, 922, 927, 935, 949, 968, 974, 995, 1001, 1016, 1033, 1060, 1068, 1100, 1116, 1116, 1132, 1142, 1176, 1184, 1205, 1225, 1231, 1234, 1259, 1268, 1296, 1310, 1312, 1313, 1328, 1338, 1339, 1363, 1370, 1382, 1394, 1462, 1472, 1474, 1493, 1508, 1515, 1527, 1623, 1644, 1767, 3002, 3023, 3041, 3051, 3065, 3071, 3096, 3115, 3119, 3123, 3130, 3182, 3191, 3200, 3217, 3513
Zero-point energy: 7.633 eV
Entropy at 298.15 K (vibrations below 60 cm^-1 counted as 60): 528.3 J/(mol K)
Rotational constants (GHz): 0.551, 0.267, 0.203


Bond lengths and angles (computed, gas phase, atoms numbered as in the SMILES, hydrogens last)
'''

after that, i decided i should go home as i had a french midterm in the morning.

i got an 85.



Hello Vodka, It's Me...Kassy said...

pretty f*ing hilarous. just stumbled upon your blog. will definelty waste both work time and drinking time on your page.

Reaction enthalpies from bond strengths (calculated, isolated molecules, 298.15 K, bond dissociation enthalpies in kcal/mol, from a machine-learned potential, ±0.5 kcal/mol)

CSCC=CCO + chloromethane (CCl) → methane (C) + CSC(Cl)C=CCO
Broken: H-C in CSCC=CCO 82.3, C-Cl in chloromethane (CCl) 83.6
Formed: H-C in methane (C) 104.7, C-Cl in CSC(Cl)C=CCO 64.9
ΔH = 165.9 - 169.6 = -3.7 kcal/mol

CSCC=CF + ammonia (N) → CSCC=CN + hydrogen fluoride (F)
Broken: C-F in CSCC=CF 124.1, N-H in ammonia (N) 107.2
Formed: C-N in CSCC=CN 102.8, F-H in hydrogen fluoride (F) 136.3
ΔH = 231.3 - 239.1 = -7.8 kcal/mol

CSCC=CO + chlorine (ClCl) → OC=CCl + CSCCl
Broken: C-C in CSCC=CO 96.9, Cl-Cl in chlorine (ClCl) 57.8
Formed: C-Cl in OC=CCl 97.8, C-Cl in CSCCl 76.0
ΔH = 154.7 - 173.8 = -19.1 kcal/mol

C[Si](C)(C)C=CCF + hydrogen chloride (Cl) → C[Si](C)(C)C=CC(F)Cl + hydrogen ([H][H])
Broken: C-H in C[Si](C)(C)C=CCF 82.4, Cl-H in hydrogen chloride (Cl) 103.0
Formed: C-Cl in C[Si](C)(C)C=CC(F)Cl 68.3, H-H in hydrogen ([H][H]) 104.1
ΔH = 185.4 - 172.4 = 13.0 kcal/mol

thanks for the laughs.

passthepeanutbutter said...

i'm glad you like it!! :)